=====
Mg2Sm3GS8 in R-3m (No. 166): G = Cr, Mo and W (computed, from a machine-learned potential, ±0.03 eV per atom)

compound,a (Å),c (Å),volume per formula unit (Å³),G–S distance (Å),formation energy (eV per formula unit)
Mg2Sm3CrS8,7.815,18.765,330.9,2.52,−25.46
Mg2Sm3MoS8,7.865,18.689,333.7,2.57,−24.54
Mg2Sm3WS8,7.857,18.646,332.3,2.55,−23.68

* * *

Crystal structures of SmVSb3 (±3 kJ/mol)

A) Pbcm, 118.1 Å³ per formula unit, relative energy 113.6 kJ/mol; a = 10.746 Å, b = 7.345 Å, c = 5.983 Å
   Sm (0.850, 0.911, 0.250): 8 Sb at 2.98–3.26 Å, 2 V at 3.68 Å, 6 Sm at 3.82–4.88 Å
   V (0.360, 0.750, 0.500): 7 Sb at 2.80–3.01 Å, 2 V at 2.99 Å, 2 Sm at 3.68 Å
   Sb (0.087, 0.750, 0.000): 1 V at 2.93 Å, 4 Sm at 2.98–3.18 Å, 4 Sb at 2.99–3.24 Å
   Sb (0.734, 0.542, 0.250): 2 V at 2.80 Å, 3 Sm at 2.99–3.26 Å, 4 Sb at 3.24–3.31 Å
   Sb (0.562, 0.914, 0.250): 4 V at 2.90–3.01 Å, 1 Sm at 3.10 Å, 2 Sb at 3.30 Å
B) P2_1/c, 116.3 Å³ per formula unit, relative energy 71.2 kJ/mol; a = 7.941 Å, b = 5.619 Å, c = 10.517 Å, β = 97.4 °
   Sm (0.164, 1.000, 0.759): 10 Sb at 3.10–3.56 Å, 3 V at 3.36–4.02 Å, 2 Sm at 3.82 Å
   V (0.438, 0.288, 0.069): 7 Sb at 2.66–3.14 Å, 2 V at 3.02–3.73 Å, 3 Sm at 3.36–4.02 Å
   Sb (0.803, 0.040, 0.570): 2 V at 2.66–3.05 Å, 4 Sm at 3.13–3.52 Å, 2 Sb at 3.18–3.33 Å
   Sb (0.483, 0.737, 0.669): 4 V at 2.68–3.14 Å, 4 Sb at 2.91–3.33 Å, 2 Sm at 3.10–3.18 Å
   Sb (0.160, 0.496, 0.597): 1 V at 2.77 Å, 3 Sb at 2.91–3.18 Å, 4 Sm at 3.15–3.56 Å
C) Pbcm, 118.6 Å³ per formula unit, relative energy 0.0 kJ/mol; a = 12.861 Å, b = 6.188 Å, c = 5.961 Å
   Sm (0.188, 0.003, 0.250): 9 Sb at 3.19–3.34 Å, 2 V at 3.52 Å, 4 Sm at 4.27–4.33 Å
   V (0.596, 0.250, 0.000): 6 Sb at 2.70–2.73 Å, 2 V at 2.98 Å, 2 Sm at 3.52 Å
   Sb (0.998, 0.250, 0.000): 4 Sb at 2.98–3.09 Å, 4 Sm at 3.23 Å
   Sb (0.432, 0.110, 0.250): 4 V at 2.70–2.72 Å, 1 Sb at 3.11 Å, 1 Sm at 3.20 Å
   Sb (0.276, 0.495, 0.250): 2 V at 2.73 Å, 1 Sb at 3.11 Å, 4 Sm at 3.19–3.34 Å

* * *

Crystal structures of Sr2SmSbO6 (±6 kJ/mol)

1) Fm-3m, 146.7 Å³ per formula unit, energy above the lowest 68.9 kJ/mol; a = 8.372 Å
   Sr (0.750, 0.250, 0.250): 12 O at 2.96 Å
   Sm (0.500, 0.000, 0.500): 6 O at 2.23 Å
   Sb (0.000, 0.000, 0.500): 6 O at 1.96 Å
   O (0.734, 0.000, 0.000): 1 Sb at 1.96 Å, 1 Sm at 2.23 Å, 4 Sr at 2.96 Å
2) Pn-3, 144.1 Å³ per formula unit, energy above the lowest 24.6 kJ/mol; a = 8.322 Å; origin choice 2
   Sr (0.250, 0.250, 0.250): 12 O at 2.94 Å
   Sr (0.750, 0.750, 0.250): 12 O at 2.54–3.35 Å
   Sm (0.000, 0.000, 0.000): 6 O at 2.26 Å
   Sb (0.500, 0.500, 0.500): 6 O at 1.98 Å
   O (0.968, 0.038, 0.268): 1 Sb at 1.98 Å, 1 Sm at 2.26 Å, 4 Sr at 2.54–3.35 Å
3) P2_1/c, 142.6 Å³ per formula unit, energy above the lowest 0.0 kJ/mol; a = 5.827 Å, b = 5.912 Å, c = 10.100 Å, β = 124.9 °
   Sr (0.240, 0.039, 0.250): 9 O at 2.52–3.37 Å
   Sm (0.500, 0.000, 0.000): 6 O at 2.28 Å
   Sb (0.000, 0.500, 0.000): 6 O at 1.98 Å
   O (0.315, 0.474, 0.231): 1 Sb at 1.98 Å, 1 Sm at 2.28 Å, 3 Sr at 2.52–3.37 Å
   O (0.142, 0.273, 0.453): 1 Sb at 1.99 Å, 1 Sm at 2.29 Å, 3 Sr at 2.53–2.93 Å
   O (0.770, 0.307, 0.042): 1 Sb at 1.98 Å, 1 Sm at 2.28 Å, 3 Sr at 2.54–2.94 Å
=====

One line further up contains "Mg2Sm3MoS8,7.865,18.689,333.7,2.57,−24.5". Quote it in full.

Mg2Sm3MoS8,7.865,18.689,333.7,2.57,−24.54